Corporate PhilosophyCompany Information
Management Philosophy
The Kurabo Group contributes to a better future
through the creation of new value.

Code of Conduct
We abide by laws and rules, and we act with fairness and integrity. These actions guide us in the following beliefs.
- 1. A pioneering spirit to take on new challenges
- 2. Resourcefulness for creating new value
- 3. Passion and vitality for seeing things through to the end
- 4. Free and open communication
Company Creed
Be of one mind and make concerted efforts
Our company creed represents the words of Koshiro Ohara, our first president, who aimed to create an environment that prioritizes harmony and solidarity and is conducive to contributing to the maximum of young employees' abilities.
The creed conveys the idea that we should combine our efforts to work as one mind, even when there are differences in capabilities or talent between individuals.
This phrase comes from The Commentary of Zuo on the Spring and Autumn Annals, an ancient commentary on a Chinese chronicle compiled by Chinese philosopher Confucius, the earliest ancestor of Confucian of the Spring and Autumn period (approximately 771 to 476 BC).

Company Motto
Humility bears profit
Our company motto means that people who are complacent and conceited invite trouble, while those who humbly work hard reap benefits.
This phrase, a creed passed down through generations of the family of Ohara, the founding family of KURABO, comes from a passage in the Book of Documents, the Confucian Classic of History.
Preventing pride and working tirelessly are the very core philosophy of our corporate management — the philosophy was deeply ingrained in all our employees.

What follows is a table of results that someone left in the text.
'''
Computed positions (Å), relaxed molecules. Atoms in the order of the SMILES, hydrogens last

atom x y z
C1 0.159 -2.497 -0.094
C2 0.894 -1.545 0.833
N3 0.984 -0.194 0.305
C4 -0.088 0.642 0.406
O5 -1.083 0.383 1.053
N6 0.074 1.868 -0.236
C7 -1.077 2.646 -0.486
Cl8 -1.963 2.143 -1.991
H9 0.104 -3.492 0.347
H10 0.671 -2.579 -1.053
H11 -0.854 -2.141 -0.269
H12 1.909 -1.890 1.024
H13 0.378 -1.477 1.788
H14 1.669 -0.011 -0.405
H15 0.816 1.943 -0.911
H16 -1.776 2.519 0.330
H17 -0.817 3.685 -0.641

Bonds of each atom but hydrogen, with their lengths:
C1: C2 1.519, H9 1.090, H10 1.090, H11 1.088
C2: C1 1.519, N3 1.453, H12 1.089, H13 1.088
N3: C2 1.453, C4 1.363, H14 1.003
C4: N3 1.363, O5 1.215, N6 1.393
O5: C4 1.215
N6: C4 1.393, C7 1.412, H15 1.006
C7: N6 1.412, Cl8 1.817, H16 1.082, H17 1.082
Cl8: C7 1.817

Double bond: C4=O5

SMILES: CCNC(=O)NCCl

---

atom x y z
C1 -2.738 -0.032 -0.691
C2 -1.632 0.437 -0.825
C3 -0.312 0.967 -0.916
S4 0.354 1.344 -2.354
C5 0.405 1.112 0.400
C6 0.655 -0.231 1.089
C7 1.249 -1.325 0.245
O8 0.402 -0.374 2.261
H9 -3.714 -0.439 -0.596
H10 -0.188 1.717 1.084
H11 1.368 1.591 0.223
H12 1.549 -2.153 0.879
H13 2.097 -0.949 -0.326
H14 0.504 -1.667 -0.475

Bonds of each atom but hydrogen, with their lengths:
C1: C2 1.209, H9 1.062
C2: C1 1.209, C3 1.425
C3: C2 1.425, S4 1.629, C5 1.506
S4: C3 1.629
C5: C3 1.506, C6 1.530, H10 1.089, H11 1.090
C6: C5 1.530, C7 1.504, O8 1.207
C7: C6 1.504, H12 1.085, H13 1.089, H14 1.091
O8: C6 1.207

Double bonds: C3=S4, C6=O8
Triple bond: C1#C2

SMILES: C#CC(=S)CC(C)=O


**Isomers of C11H18BN5O3 (computed, gas phase, 298.15 K, ±0.013 eV)**

isomer,enthalpy above the lowest of these (eV)
Nc1nn(/C=C/[C@]23CNCC[C@@H]2CNO3)cc1B(O)O,0.108
Nc1nn(/C=C\[C@]23CNCC[C@H]2CNO3)cc1B(O)O,0.091
Nc1nn(/C=C\[C@]23CNCC[C@@H]2CNO3)cc1B(O)O,0.352
Nc1nn(/C=C/[C@]23CNCC[C@H]2CNO3)cc1B(O)O,0.000


Computed interaction energies (gas phase, molecules kept rigid in the shapes that they have in contact, zero with the same shapes far apart, from a machine-learned potential, ±0.1 kcal/mol)

**CC1CCC1 and hydrogen chloride, Cl, C···Cl**

distance (Å)  energy (kcal/mol)
3.32          -0.6
3.52          -1.8
3.72          -2.0
3.92          -1.9
4.12          -1.6
4.42          -1.2
4.72          -0.9
5.22          -0.5
5.72          -0.3
6.72          -0.1
7.72          -0.1
9.72          0.0

**CO/C=C/C=O and dimethyl sulfide, CSC, H···S**

distance (Å)  energy (kcal/mol)
2.25          -3.7
2.45          -5.8
2.65          -6.3
2.85          -6.0
3.05          -5.3
3.35          -4.3
3.65          -3.3
4.15          -2.2
4.65          -1.4
5.65          -0.7
6.65          -0.4
8.65          -0.2

**C#CCC=O and benzene, c1ccccc1, C···C**

distance (Å)  energy (kcal/mol)
2.92          -2.3
3.12          -4.3
3.32          -4.7
3.52          -4.5
3.72          -3.9
4.02          -3.0
4.32          -2.3
4.82          -1.4
5.32          -0.9
6.32          -0.4
7.32          -0.2
9.32          -0.1
'''
Back to the text.

Company Symbol
The Two and Three mark
This symbol represents the mindset of our company motto, “Humility bears profit.” When people become the best, this success can go to their heads and they tend to slack off. The Two and Three mark means that, even if you become the best at something, you should continue to work as hard as someone who is second or third and is trying to be number one.

The Two and Three mark, the official company symbol, is being used in our company flag and elsewhere. In 1968, we introduced the K mark, which has been used as our corporate logo on employee badges, sales promotion materials, and others starting on the occasion of Kurabo’s 100th anniversary.
Kurabo Group Code of Ethics
Ever since Kurabo’s foundation in 1888, based on our company motto of “Humility bears profit” and our company creed of “Be of one mind and make concerted efforts,” we have been aware of our connection with society and carried out business in an ethical manner. These efforts have earned us a reputation as a manufacturer that provides society with value.
In 1998, in order to bring to fruition our management philosophy of “Kurabo contributes to improving lifestyles through the creation of new value,” we formulated the Kurabo Code of Ethics, a reaffirmation of our commitment to abiding by all laws and rules and acting for the good of society around the world.
While today’s rapidly advancing world necessitates that business activities be carried out autonomously, such activities must be done in an ethical manner consistent across an entire corporate group since it is the group—in our case the Kurabo Group—that is evaluated by society at large.
In order to respond to the best of our ability to society’s demands and solidify the Kurabo Group’s value to society, on the day of Kurabo’s 118th anniversary in 2006, we revised the Kurabo Code of Ethics and launched it as the Kurabo Group Code of Ethics.
Kurabo president, March 9, 2006
Kurabo Group Code of Ethics
- 1.Be a corporate group that is valuable to society.
- 2.Abide by the spirit of all laws and rules and act for the good of society.
- 3.Develop and offer safe, high-quality products and services.
- 4.Respect employees’ personality and individuality and provide them with a safe, easy-to-work environment.
- 5.Recognize the importance of protecting the environment and conduct business in a green manner.
- 6.Strive to communicate with shareholders and all other stakeholders, disclose corporate information promptly and accurately, and conduct business with the utmost consideration for protecting personal and customer information.
- 7.Contribute to communities as a good corporate citizen.
- 8.Take a firm stand against anti-social forces and groups.
- 9.Contribute to countries and regions outside Japan where we do business by respecting their cultures and customs.
- 10.Ensure that top management members recognize their responsibility to spread the spirit of the Kurabo Group’s Code of Ethics by putting it into practice themselves.
- 11.Ensure that top management members intervene directly to solve a problem if there is a violation of the Kurabo Group’s Code of Ethics.
Formulated: November 1, 1998
Revised: March 9, 2006